There is an understanding that when the above is allowed into your reality, it has the ability to not only positively effect, but it can go onto constructively redefine your whole existence.
The understanding being talked of is consciousness, or if you like conscious awareness.
In other words, there are individuals that are permanently immersed and their whole existence is a constant battle, an uphill struggle, full of trials and tribulations. Yet at the opposite end there are indeed individuals who do not struggle, live an entire existence from a premise of privileges, harmony, good fortune and longevity.
It is the difference between Jack and John, privilege verses adversity, misfortune verses fortune, disease verses harmony, death verses dimensional shift, which ultimately comes down to the difference in ‘perception’.
However theoretical this module is, is it really possible to create a desired reality through a shift in perception?
Yes and No.
Yes, in a sense that perception along with the ego is working hard to maintain your reality, and the way your reality is, is the way you perceive it.
The page is interrupted here by calculated results:
/*
Computed isomers (isolated molecules, 298.15 K, machine-learned potential, ±2 kJ/mol):

**C8H11NO3**

isomer	relative enthalpy (kJ/mol)
CCCOc1cc[nH]c1C(=O)O	0.0
CC(=O)N/C=C\[C@H](C=O)[C@H]1CO1	159.1
O=C(O)[C@H]1C(=O)N[C@@H]1C1CCC1	56.7

**C6H8N6**

isomer	relative enthalpy (kJ/mol)
C(=N\[C@]12CC[C@H]1N2)/c1nn[nH]n1	335.3
c1n[nH]c(NCc2c[nH]cn2)n1	0.0
Cc1nc(Cn2cnnc2)n[nH]1	49.9

-----

**Calculated molecules in contact (gas phase, best geometry found, against the relaxed molecules far apart, ±0.4 kJ/mol)**

| pair | binding energy (kJ/mol) | closest contact |
| --- | --- | --- |
| CS (methanethiol) with Cl (hydrogen chloride) | 20.2 | S···H 2.35 Å |
| NCO with CN (methylamine) | 32.5 | H···N 1.95 Å |
*/
A change in perception means a change in belief, attitudes, judgments, opinions and so forth. In the real world, this amounts to what you buy into you become and what you don’t buy into you don’t become.
No in a sense that all desires stem from the egoic self, and where there is a desire, you can normally find a core fear. Dissolve the fear and the desire goes with it. Nevertheless, please do not think that one would then go onto live a lifeless life, no this is not the case. Yet, when desire. In particular desires fueled by core fears are processed and dissolved, then they are replaced with preferences.
That is, you may prefer to be a trillionaire, a politician, or a policeman, but instead of burning with a desire, the preferred thing is approached with a genuine ‘take it or leave it’ approach. Not a lacks attitude, but one whereby there is no real desperation, or insecurity, just a ‘I can have it, or I can let it go’ and the consciousness running through me will decide.
What does this have to do with adversity?
Well, when the negative ego is attached to one’s perception then adversity is a surety. The measure is when adversity is viewed from its bigger picture of positive adversity and all events and experiences are then perceived for their communicative meaning. That is, whatever the adverse event or experience, hidden in there somewhere is a constructive message and when this message is consciously understood, then adversity subsides.
Nevertheless, whatever the level, when adversity ensues, there is great mileage in shifting one’s perception to one’s bigger picture in life. That is, instantly self-reflect to identify and find its meaning. That way, positive adversity becomes not only a habit, but an actual way of life.
While it could be said that positive adversity is just another avenue of adopting another belief system and that may indeed be true. Nevertheless, there is overwhelming evidence to support the mindset of expanding one’s own awareness and perceiving your bigger life picture.
May we take this opportunity to thank you for taking the time and effort to apply this module.
Thank you
I Just Want To Be Happy (Transforming De-motivation
I can’t Do It, Yes You Can (Transforming Fear)
When Things Keep Going Wrong (Transform Adversity)
Getting What You Want Now (Transforming Inner Resistance)
1 Overall Consciousness refers to the commonly understood three levels of consciousness plus. That is the conscious self, the sub-conscious self, the un-conscious self and one’s own interactive intuition. However, for simplicity and ease of understanding we group all these levels of human consciousness into one sum total called “overall consciousness”. Overall consciousness literally means everything that you are within your reality, which includes self-chatter, internal dialogue, a deity, physical, and non-physical awareness.